Grafton Recruitment jest częścią Grafton Employment Group, która działa w ramach stale rosnącej sieci biur na całym świecie. Jesteśmy jedną z wiodących firm rekrutacyjnych na terenie Europy, prężnie rozwijamy się na pozostałych kontynentach. Wśród naszych Klientów są najbardziej znane międzynarodowe oraz polskie firmy. Budujemy długotrwałe relacje z naszymi kandydatami i staramy się opierać współpracę na partnerskich kontaktach. Kandydaci mają możliwość współpracy z wyspecjalizowanym zespołem konsultantów pracujących dla wszystkich branż.
Junior Analyst - Czech/Slovak
Miejsce pracy: Katowice
Nr Ref.: 7-12-20331/PC
Opis stanowiska:
For our Client, firm conducting a risk assessments for companies worldwide, we are looking for candidates, who would like to develop inside an international team and use languages on a daily basis.
- reasearch a companies condition by media, Internet and databases
- text analyses (wroten in czech/slovak)
- summarasion of reasearch findings in a report (in English)
- risk assessment
- reasearch a companies condition by media, Internet and databases
- text analyses (wroten in czech/slovak)
- summarasion of reasearch findings in a report (in English)
- risk assessment
- very good knowledge of wrotten English language, communicative in speaking
- good knowlegde of other language - Czech/Slovak
- Bachelor degree
- MsOffice skills (esspecialy Word and Outlook)
[a data listing, not part of this piece]
~~~
Conformers, computed (isolated molecules, atoms numbered as in the SMILES, hydrogens last, machine-learned potential, ±0.1 kcal/mol)

OCC[C@H]1CC[C@H](CCC[C@@H]2CC[C@@H]3CN[C@H](F)[C@@H]3C2)CCOC1

conformer	shape	relative energy (kcal/mol)
1	H25-O1-C2-C3 -66°; O1-C2-C3-C4 -67°; C2-C3-C4-C5 81°; C6-C7-C8-C9 71°; C7-C8-C9-C10 172°	0.00
2	H25-O1-C2-C3 -31°; O1-C2-C3-C4 84°; C2-C3-C4-C5 -169°; C6-C7-C8-C9 57°; C7-C8-C9-C10 55°; hydrogen bond O1-H···O23 1.96 Å	0.64
3	H25-O1-C2-C3 63°; O1-C2-C3-C4 -79°; C2-C3-C4-C5 -69°; C6-C7-C8-C9 66°; C7-C8-C9-C10 176°; hydrogen bond O1-H···O23 1.83 Å	1.54
4	H25-O1-C2-C3 179°; O1-C2-C3-C4 61°; C2-C3-C4-C5 140°; C6-C7-C8-C9 58°; C7-C8-C9-C10 60°	2.84
5	H25-O1-C2-C3 -174°; O1-C2-C3-C4 -173°; C2-C3-C4-C5 169°; C6-C7-C8-C9 -179°; C7-C8-C9-C10 -59°	3.33

OCC[C@H]1CC[C@@H](CCC[C@H]2SCCc3cnnnc3S2)O1

conformer	shape	relative energy (kcal/mol)
1	H23-O1-C2-C3 -166°; O1-C2-C3-C4 83°; C2-C3-C4-C5 -50°; C6-C7-C8-C9 -76°; C7-C8-C9-C10 -176°; hydrogen bond O1-H···N18 2.07 Å	0.00
2	H23-O1-C2-C3 45°; O1-C2-C3-C4 -72°; C2-C3-C4-C5 -68°; C6-C7-C8-C9 49°; C7-C8-C9-C10 169°; hydrogen bond O1-H···O22 1.94 Å	0.74
3	H23-O1-C2-C3 -49°; O1-C2-C3-C4 71°; C2-C3-C4-C5 -171°; C6-C7-C8-C9 -61°; C7-C8-C9-C10 -69°; hydrogen bond O1-H···O22 1.96 Å	1.35
4	H23-O1-C2-C3 67°; O1-C2-C3-C4 59°; C2-C3-C4-C5 62°; C6-C7-C8-C9 46°; C7-C8-C9-C10 54°	1.56
5	H23-O1-C2-C3 177°; O1-C2-C3-C4 61°; C2-C3-C4-C5 62°; C6-C7-C8-C9 180°; C7-C8-C9-C10 -177°	2.26

OCC[C@H]1CC[C@H](Cc2ccno2)[C@H](F)N1

conformer	shape	relative energy (kcal/mol)
1	H17-O1-C2-C3 43°; O1-C2-C3-C4 -63°; C2-C3-C4-C5 -54°; C6-C7-C8-C9 63°; C7-C8-C9-C10 -116°; C3 on C4 equatorial; C8 on C7 equatorial; F15 on C14 axial; hydrogen bond O1-H···N16 2.05 Å	0.00
2	H17-O1-C2-C3 -177°; O1-C2-C3-C4 -57°; C2-C3-C4-C5 179°; C6-C7-C8-C9 177°; C7-C8-C9-C10 112°; C3 on C4 equatorial; C8 on C7 equatorial; F15 on C14 axial	1.28
3	H17-O1-C2-C3 -62°; O1-C2-C3-C4 -50°; C2-C3-C4-C5 -173°; C6-C7-C8-C9 62°; C7-C8-C9-C10 -120°; C3 on C4 equatorial; C8 on C7 equatorial; F15 on C14 axial	1.74
4	H17-O1-C2-C3 -176°; O1-C2-C3-C4 -69°; C2-C3-C4-C5 76°; C6-C7-C8-C9 62°; C7-C8-C9-C10 -118°; C3 on C4 equatorial; C8 on C7 equatorial; F15 on C14 axial	2.46
5	H17-O1-C2-C3 -177°; O1-C2-C3-C4 -54°; C2-C3-C4-C5 -177°; C6-C7-C8-C9 172°; C7-C8-C9-C10 -97°; C3 on C4 equatorial; C8 on C7 equatorial; F15 on C14 axial	2.47

OCC[C@H]1CC[C@H](Cc2ccno2)[C@@H](F)N1

conformer	shape	relative energy (kcal/mol)
1	H17-O1-C2-C3 49°; O1-C2-C3-C4 -65°; C2-C3-C4-C5 -59°; C6-C7-C8-C9 60°; C7-C8-C9-C10 -120°; C3 on C4 equatorial; C8 on C7 equatorial; F15 on C14 equatorial; hydrogen bond O1-H···N16 2.05 Å	0.00
2	H17-O1-C2-C3 -177°; O1-C2-C3-C4 -52°; C2-C3-C4-C5 -175°; C6-C7-C8-C9 -63°; C7-C8-C9-C10 -96°; C3 on C4 equatorial; C8 on C7 equatorial; F15 on C14 equatorial	1.38
3	H17-O1-C2-C3 172°; O1-C2-C3-C4 -65°; C2-C3-C4-C5 172°; C6-C7-C8-C9 59°; C7-C8-C9-C10 -120°; C3 on C4 equatorial; C8 on C7 equatorial; F15 on C14 equatorial	1.84
4	H17-O1-C2-C3 176°; O1-C2-C3-C4 59°; C2-C3-C4-C5 63°; C6-C7-C8-C9 60°; C7-C8-C9-C10 -119°; C3 on C4 equatorial; C8 on C7 equatorial; F15 on C14 equatorial	1.94
5	H17-O1-C2-C3 -177°; O1-C2-C3-C4 -173°; C2-C3-C4-C5 175°; C6-C7-C8-C9 -66°; C7-C8-C9-C10 -100°; C3 on C4 equatorial; C8 on C7 equatorial; F15 on C14 equatorial	2.75

OCC[C@H]1CC[C@@H](Cc2ccno2)[C@H](F)N1

conformer	shape	relative energy (kcal/mol)
~~~
- detail orientation
- good knowlegde of other language - Czech/Slovak
- Bachelor degree
- MsOffice skills (esspecialy Word and Outlook)
- detail orientation
Informacje dodatkowe:
- possibility to start a proffesional career in multicultural enviroment
- competetive salary
- private medical care
- fitness card
- additional language courses
- friendly working atmosphere
- possibility to bulid a career path inside a company (in a leadership or expert area)
If you want to apply for this job, please, send us your curriculum vitae in English with the ref. number in subject of your application to katowice@grafton.pl
If you've had an interview in Grafton already, please, contact your consultant directly (ideally by email).
For more related job opportunities visit www.grafton.pl/office/
- possibility to start a proffesional career in multicultural enviroment
- competetive salary
- private medical care
- fitness card
- additional language courses
- friendly working atmosphere
- possibility to bulid a career path inside a company (in a leadership or expert area)
If you want to apply for this job, please, send us your curriculum vitae in English with the ref. number in subject of your application to katowice@grafton.pl
If you've had an interview in Grafton already, please, contact your consultant directly (ideally by email).
For more related job opportunities visit www.grafton.pl/office/